Securing LDAP Through TLS/SSL: A Cookbook
- Setting Up the Directory Server and the Certificate Server
- Generating an SSL Server Certificate
- Generating an SSL Client Certificate
- Setting Up the Appropriate Trust Relations
- Enabling SSL for the Sun ONE Directory Server Software
- Setting Up LDAP/SSL Server Authentication
- Setting Up LDAP/SSL Client Authentication
- Successful and Secure Installation
- Acknowledgments
Deploying secure Lightweight Directory Access Protocol (LDAP) connections is becoming more demanding as companies choose to build up and maintain a central repository. This article details the steps on how to set up the SunTM Open Net Environment (SunTM ONE) and the SunTM ONE Directory Server software so that it can be accessed securely from command line tools (for example, ldapadd, ldapmodify, or ldapsearch). More precisely, this article describes how client and server authentication can be accomplished with the Sun ONE platform products. In this article, security is accomplished two ways:
Transport Layer Security (TLS)/Secure Socket Layer (SSL) Protocolwhich provides a mechanism for ensuring the integrity and confidentiality of the transferred data.
Authentication based on SSL certificateswhich is used to guarantee the identity of the data sources.
This cookbook has been tested with the following products and releases:
SolarisTM 8 Operating Environment (updates 07/01, 10/01, and 02/02). Be sure to install the latest patch cluster.
Sun ONE Directory Server software (the document has been tested with versions 5.0 and 5.1)
The Public Key Cryptographic Standard (PKCS#11) toolkit (the current version is
If you do not have access to a certificate authority (CA) for getting an SSL client and server certificates, you can use the SunTM ONE Certificate Server software (or the publicly available certutil tool). This article uses the Sun ONE Certificate Server software.
The basic steps for securing LDAP with SSL using your own CA are:
Setting up the Directory Server and the Certificate Server (CS).
Generating an SSL server certificate.
Generating an SSL client certificate.
Setting up the appropriate trust-relations.
Enabling SSL for the Sun ONE Directory Server software.
Setting up LDAP/SSL server authentication.
Setting up LDAP/SSL client authentication.
For this article, it is assumed that you have a basic understanding of how certificate-based public-key-cryptography works. Because the certificates are bound to the owner's name, the fictional business of iNIT8 was created for this article. iNIT8 uses the Sun ONE Directory Server Console to set up secure LDAP connections.
All iPlanet products have been rebranded as Sun ONE platform products.
Setting Up the Directory Server and the Certificate Server
You can install both the Sun ONE Directory Server software and the Sun ONE Certificate Server software on the same machine. In production environments, for security reasons, the Sun ONE Certificate Server software is installed on a different machine. The Sun ONE Certificate Server software comes bundled with its own directory server, which holds specific data and can reside on a separate machine depending on your deployment. For the sake of simplicity in this article, all three servers, Sun ONE Directory Server software, Sun ONE Certificate Server software, and the certificate server-specific directory server are installed on the same machine.
In our example, the installation parameters for the Sun ONE Certificate Server software and the bundled directory server are as follows:
Software: certificate-4.2-domestic-us.sparc-sun-solaris2.6.tar.gz Install location: /opt/iplanet/server4 Directory Service Port: 400 Directory Administration Port: 4000 Computer Name: Directory Server Identifier: sunshine Administrator ID: admin Password: manager Directory Manager: cn=Directory Manager Password: dirmanager Suffix:
This installation procedure offers you the option to run the Sun ONE software servers under UID nobody and GID nobody. As an even better security practice, pick a unique user/group ID, for example, ldap or cert.
The Sun ONE Directory Server software has the following installation parameters:
Software: directory-5.1-us.sparc-sun-solaris2.8.tar.gz Install location: /opt/iplanet/server5 Directory Service Port: 389 Directory Administration Port: 3890 Computer Name: Directory Server Identifier: sunshine Administrator ID: admin Password: manager Directory Manager: cn=Directory Manager Password: dirmanager Suffix:
The suffix in the Sun ONE Directory Server software installation parameters is necessary. Do not use the dc=init8, dc=net suffix. It prevents the mapping defined in the section , "Setting Up LDAP/SSL Client Authentication" from working.
If you already have deployed a Certificate Server, you can skip this section.
Three certificates are needed for setting up a Certificate Authority (CA):
CA certificate (freshly generated during setup) to sign SSL certificates
SSL server certificate for the Certificate Server to communicate through the browser and SSL with the Certificate Server
SSL client certificate for the Certificate Server administrator (CS administrator).
The SSL client certificate is needed in order to authenticate yourself not only through username/password but by using a public-key method against the Certificate Server.
To Set Up the Certificate Server
Go to /opt/iplanet/server4 and execute startconsole.
Connect to your host at with user ID admin and the password selected during the installation (for example, manager).
In you will see and its group of three servers: Certificate Server (cert-sunshine), Administration Server, and Directory Server.
Double-click the Certificate Server (cert-sunshine).
The Certificate Server realizes that this is your first access and automatically starts up an installation wizard. Do the following:
Create a new internal database:
Instance ID: sunshine-db Port Number: 38900 Directory Manager DN: cn=Directory Manager Password: manager1
The wizard now creates a new internal database.
Add the following information about the administrator:
Administrator ID: admin Full Name: iNIT 8 Certificate Management System Administrator Password: manager1
Click Next.
Select the subsystem by choosing the Certificate Manager
Answering No to the question of whether you want to generate the issuance of Wireless Transportation Layer Security (wTLS) certificates.
Click Next.
Answer No to the question of whether you want the current subsystems to connect to a remote data recovery manager.
The system now configures the internal database.
Select the range of certificates (for example, 0x1 to 0x200).
(Optional) Enable the Online Certificate Status Protocol (OSCP) service.
Select the ports Sun ONE Certificate Server software will use:
SSL administration port: 8200 SSL agent port: 8100 SSL end entity port: 443 Non-SSL end-entity port: 80 (check enable)
Create a self-signed CA certificate:
Token: internal Password: manager1 Key type: RSA Key length: 1024 bits.
The system initializes the token.
Select SHA-1 as cryptographic hash algorithm.
Enter the values for the subject Distinguished Name (DN) components of the CA signing certificate.
This should be done according to your needs. For this example choose the following:
CN= iNIT8 Certificate Manager OU= CERT O= iNIT8 L= Hamburg ST= HAMBURG C= DE
Click Next.
Choose a validity period (for example, two years).
Activate the following extensions:
CA (Basic Constraints) S/MIME CA (Netscape certificate type) SSL CA (Netscape certificate type) Object-signing CA (Netscape certificate type) Authority key identifier Subject key identifier Key usage
Sign the SSL certificate with your CA signing certificate by choosing the corresponding option in the dialog window.
Choose an internal token and RSA, 1024 Bit. Click Next.
Select SHA-1 as hash algorithm. Click Next.
Enter the following values for the subject DN components:
Click Next.
Select a validity period.
Select the following extensions:
SSL client (Netscape certificate type) SSL server (Netscape certificate type) Authority key identifier Key usage
The wizard now generates the certificate.
Select a single sign-on password (for example, manager1).
The system now creates a single sign-on database.
Follow the instructions and point your browser to to enroll as CS administrator Be sure to have JavaScriptTM technology enabled in your browser.
The CS administrator role is used to approve certificate requests.
Accept the server certificate.
If you are not automatically directed to the enrollment page, go to You are challenged with a form. Provide the following necessary information:
User ID: admin Password: manager1 Full Name: iNIT8 CS administrator Login Name: admin E-Mail: Organizational Unit: iNIT8 CS Organization: iNIT8 Country: DE Validity: 1 year Key length: 1024 Bit
Click Submit.
The Certificate Server now instructs your browser to generate a new key pair. If this is the first key pair to be generated in this browser, you are asked for a password to protect the Communicator's Certificate Database. The certificate database is a file which resides in ~/.netscape/cert.db7. In order to protect this file, the data stored in the file is encrypted (this is similar to an encrypted SSH key file).
A new certificate is now displayed of which following is a partial example:
Certificate: Data: Version: v3 Serial Number: 0x4 Signature Algorithm: SHA1withRSA - 1.2.840.113549.1.1.5 Issuer: CN=iNIT8 Certificate Manager, OU=CERT, O=iNIT8,L=Hamburg, ST=HAMBURG,C=DE Validity: Not Before: Monday, December 17, 2001 9:43:40 PM GMT+00:00 Not After: Tuesday, December 17, 2002 9:43:40 PM GMT+00:00 Subject:,CN=iNIT8 CS Administrator,UID=admin,OU=iNIT8 CS,O=iNIT8,C=DE Subject Public Key Info: Algorithm: RSA - 1.2.840.113549.1.1.1 Public Key: Exponent: 65537 Public Key Modulus: (1024 bits) : D6:B6:16:70:ED:89:BC:C5:4E:71:1D:BA:F0:04:81:48: Extensions: Identifier: Netscape Certificate Type - 2.16.840.1.113730.1.1 Critical: no Certificate Usage: SSL Client Identifier: Key Usage: - Critical: yes Key Usage: Digital Signature Non Repudiation Key Encipherment Identifier: Authority Key Identifier - Critical: no Key Identifier: 04:34:FB:D9:41:55:36:8D:6D:C1:5A:73:A8:21:53:A8: F8:F2:C9:06 Signature: Algorithm: SHA1withRSA - 1.2.840.113549.1.1.5 Signature: CA:7F:7A:2E:6C:29:9C:9A:CA:07:B1:27:27:26:A4:D1: Base 64 encoded certificate -----BEGIN CERTIFICATE----- MIICvjCCAiegAwIBAgIBBDANBgkqhkiG9w0BAQUFADB0MQswCQYDVQQGEwJERTEQ -----END CERTIFICATE-----
Check the certificate in the browser: Communicator—Tools—Security Info—Certificates—Yours.
This browser holds a certificate for iNIT8 CS Administrator's iNIT8 ID. If you try to verify the certificate, you will notice that it is not trusted, because the signing certificate, iNIT8 Certificate Manager, is not trusted (this certificate resides in the Signers class). See the section , "Setting Up the Appropriate Trust Relations" for details on how to modify the trust relationship using the shell tool certutil. You now have everything you need in order to apply and approve certificates for an SSL-secured LDAP transmission.
Exit the Netscape_ console in the Sun ONE Certificate Server software directory /opt/iplanet/server4.

Exercise:
Copy the lines further down from the one with "C-H: CS[C](N)C1CN1" on.

Given:
____________
# Bond dissociation enthalpies (computed, isolated molecules, 298.15 K, machine-learned potential, ±2 kJ/mol)

## C#CCC(F)OC(C)=O

bond: radicals formed | bond dissociation enthalpy (kJ/mol)
C-C: C#C[CH2] + CC(=O)O[CH]F | 349
C-H: C#C[CH]C(F)OC(C)=O + [H] (hydrogen atom) | 383
C-C: C#CCC(F)O[C]=O + [CH3] (methyl radical) | 397
C-O: C#CC[CH]F + CC([O])=O | 399
C-O: C#CCC([O])F + C[C]=O (acetyl radical) | 405
C-H: C#CCC(F)OC([CH2])=O + [H] (hydrogen atom) | 413
C-H: C#CC[C](F)OC(C)=O + [H] (hydrogen atom) | 431
C-F: C#CC[CH]OC(C)=O + [F] (fluorine atom) | 492
C-C: [C]#C + [CH2]C(F)OC(C)=O | 529
C-H: [C]#CCC(F)OC(C)=O + [H] (hydrogen atom) | 559

## FC(F)(F)c1ccccc1C1CC1

C-H: FC(F)(F)c1ccccc1[C]1CC1 + [H] (hydrogen atom) | 403
C-H: FC(F)(F)c1ccccc1C1[CH]C1 + [H] (hydrogen atom) | 452
C-C: F[C](F)F + [c]1ccccc1C1CC1 | 453
C-H: FC(F)(F)c1ccc[c]c1C1CC1 + [H] (hydrogen atom) | 468
C-C: FC(F)(F)c1[c]cccc1 + [CH]1CC1 | 470
C-H: FC(F)(F)c1cc[c]cc1C1CC1 + [H] (hydrogen atom) | 472
C-H: FC(F)(F)c1c[c]ccc1C1CC1 + [H] (hydrogen atom) | 475
C-H: FC(F)(F)c1[c]cccc1C1CC1 + [H] (hydrogen atom) | 475
C-F: [F] (fluorine atom) + F[C](F)c1ccccc1C1CC1 | 502

## CC(=O)NC(=S)N[Si](C)(C)C

C-N: C[C]=O (acetyl radical) + C[Si](C)(C)NC([NH])=S | 376
C-C: [CH3] (methyl radical) + C[Si](C)(C)NC(=S)N[C]=O | 379
N-H: CC(=O)[N]C(=S)N[Si](C)(C)C + [H] (hydrogen atom) | 389
C-Si: CC(=O)NC(=S)N[Si](C)C + [CH3] (methyl radical) | 392
C-H: [CH2]C(=O)NC(=S)N[Si](C)(C)C + [H] (hydrogen atom) | 410
C-N: CC([NH])=O + C[Si](C)(C)N[C]=S | 422
N-H: CC(=O)NC(=S)[N][Si](C)(C)C + [H] (hydrogen atom) | 425
C-H: [CH2][Si](C)(C)NC(=S)NC(C)=O + [H] (hydrogen atom) | 426
N-Si: CC(=O)NC([NH])=S + C[Si](C)C | 441
C-N: CC(=O)N[C]=S + C[Si](C)(C)[NH] | 444

## CSC(N)C1CN1

C-S: C[S] + N[CH]C1CN1 | 273
C-S: [CH3] (methyl radical) + NC([S])C1CN1 | 309
C-N: CS[CH]C1CN1 + [NH2] (amino radical) | 338
C-H: CS[C](N)C1CN1 + [H] (hydrogen atom) | 363
C-C: CS[CH]N + [CH]1CN1 | 370
C-H: [CH2]SC(N)C1CN1 + [H] (hydrogen atom) | 391
N-H: CSC(N)C1C[N]1 + [H] (hydrogen atom) | 399
N-H: CSC([NH])C1CN1 + [H] (hydrogen atom) | 418
C-H: CSC(N)[C]1CN1 + [H] (hydrogen atom) | 438
C-H: CSC(N)C1[CH]N1 + [H] (hydrogen atom) | 442


**Enthalpies of isomers (calculated, gas phase, 298.15 K)**

C11H12O3 (±1 kJ/mol)

isomer: relative enthalpy (kJ/mol)
CC(=O)O[C@H](O)/C=C\c1ccccc1: 7.3
CC(=O)O[C@H](O)/C=C/c1ccccc1: 0.0

C11H15NO2 (±3 kJ/mol)

CC(=O)c1cccc(OCN(C)C)c1: 94.6
CCCOC(=O)c1cccc(CN)c1: 0.0

C17H26FN3O3 (±1.4 kJ/mol)

CC(C)(C/C=C\[C@]12CCCC[C@@H]1OCC2)Oc1onc(NN)c1F: 26.1
CC(C)(C/C=C/[C@]12CCCC[C@@H]1OCC2)Oc1onc(NN)c1F: 8.6
CC(C)(C/C=C/[C@]12CCCC[C@H]1OCC2)Oc1onc(NN)c1F: 0.0
CC(C)(C/C=C\[C@]12CCCC[C@H]1OCC2)Oc1onc(NN)c1F: 12.9

C7H15NO4Si (±2 kJ/mol)

C[Si](C)(CO)[C@H]1C[C@@H]([N+](=O)[O-])CO1: 409.5
C[Si](C)(C)COC(=O)OCC(N)=O: 0.0
CC(=O)O[C@H](C[N+](=O)[O-])[Si](C)(C)C: 288.8
____________

Solution:
C-H: CS[C](N)C1CN1 + [H] (hydrogen atom) | 363
C-C: CS[CH]N + [CH]1CN1 | 370
C-H: [CH2]SC(N)C1CN1 + [H] (hydrogen atom) | 391
N-H: CSC(N)C1C[N]1 + [H] (hydrogen atom) | 399
N-H: CSC([NH])C1CN1 + [H] (hydrogen atom) | 418
C-H: CSC(N)[C]1CN1 + [H] (hydrogen atom) | 438
C-H: CSC(N)C1[CH]N1 + [H] (hydrogen atom) | 442


**Enthalpies of isomers (calculated, gas phase, 298.15 K)**

C11H12O3 (±1 kJ/mol)

isomer: relative enthalpy (kJ/mol)
CC(=O)O[C@H](O)/C=C\c1ccccc1: 7.3
CC(=O)O[C@H](O)/C=C/c1ccccc1: 0.0

C11H15NO2 (±3 kJ/mol)

CC(=O)c1cccc(OCN(C)C)c1: 94.6
CCCOC(=O)c1cccc(CN)c1: 0.0

C17H26FN3O3 (±1.4 kJ/mol)

CC(C)(C/C=C\[C@]12CCCC[C@@H]1OCC2)Oc1onc(NN)c1F: 26.1
CC(C)(C/C=C/[C@]12CCCC[C@@H]1OCC2)Oc1onc(NN)c1F: 8.6
CC(C)(C/C=C/[C@]12CCCC[C@H]1OCC2)Oc1onc(NN)c1F: 0.0
CC(C)(C/C=C\[C@]12CCCC[C@H]1OCC2)Oc1onc(NN)c1F: 12.9

C7H15NO4Si (±2 kJ/mol)

C[Si](C)(CO)[C@H]1C[C@@H]([N+](=O)[O-])CO1: 409.5
C[Si](C)(C)COC(=O)OCC(N)=O: 0.0
CC(=O)O[C@H](C[N+](=O)[O-])[Si](C)(C)C: 288.8